To do:
Which lines below have "unit" in them? List them unchanged.

Input:
'''
Crystal structures (computed, ±0.7 kcal/mol per atom)

LiNiC2O6
Space group P2_1 (No. 4), 20 atoms in the conventional cell
Cell: a = 4.778 Å, b = 7.575 Å, c = 6.207 Å, β = 105.23 °
Li ×2 at 0.6483 0.0477 0.6445; neighbours 4 O at 1.92–2.11 Å
Ni ×2 at 0.0024 0.0005 0.2454; neighbours 6 O at 1.87–2.11 Å
C ×2 at 0.1354 0.2596 0.1167; neighbours 3 O at 1.25–1.30 Å
C ×2 at 0.1433 0.2452 0.6104; neighbours 3 O at 1.26–1.30 Å
O ×2 at 0.2788 0.1147 0.1258; neighbours 1 C at 1.29 Å, 1 Ni at 1.89 Å
O ×2 at 0.2209 0.4082 0.0716; neighbours 1 C at 1.25 Å, 1 Li at 2.01 Å, 1 Ni at 2.10 Å
O ×2 at 0.1067 0.7337 0.8301; neighbours 1 C at 1.30 Å, 1 Ni at 1.87 Å
O ×2 at 0.2747 0.3956 0.6181; neighbours 1 C at 1.30 Å, 1 Ni at 1.92 Å, 1 Li at 2.11 Å
O ×2 at 0.2412 0.1030 0.5559; neighbours 1 C at 1.26 Å, 1 Li at 1.92 Å, 1 Ni at 2.11 Å
O ×2 at 0.0967 0.7566 0.3303; neighbours 1 C at 1.30 Å, 1 Ni at 1.94 Å, 1 Li at 1.98 Å
Volume 108.4 Å³ per formula unit, formation energy -341 kcal/mol

Li3Ni2C4O12
Space group P1 (No. 1), 21 atoms in the conventional cell
Cell: a = 5.182 Å, b = 6.241 Å, c = 8.103 Å, α = 86.34 °, β = 76.51 °, γ = 66.63 °
Li ×1 at 0.5223 0.9564 0.6825; neighbours 4 O at 1.86–2.20 Å
Li ×1 at 0.1843 0.0461 0.3276; neighbours 4 O at 1.91–2.10 Å
Li ×1 at 0.2565 0.5164 0.1482; neighbours 5 O at 1.97–2.22 Å
Ni ×1 at 0.8688 0.0065 0.0026; neighbours 6 O at 2.03–2.11 Å
Ni ×1 at 0.7534 0.4994 0.4944; neighbours 5 O at 1.97–2.07 Å
C ×1 at 0.2707 0.6029 0.7798; neighbours 3 O at 1.26–1.27 Å
C ×1 at 0.9366 0.1165 0.7094; neighbours 3 O at 1.27 Å
C ×1 at 0.7533 0.8894 0.2976; neighbours 3 O at 1.28–1.29 Å
C ×1 at 0.7228 0.4007 0.2191; neighbours 3 O at 1.27–1.31 Å
O ×1 at 0.1224 0.6535 0.9319; neighbours 1 C at 1.27 Å, 1 Li at 2.05 Å, 1 Ni at 2.10 Å
O ×1 at 0.7074 0.0893 0.7899; neighbours 1 C at 1.28 Å, 1 Li at 1.86 Å, 1 Ni at 2.04 Å
O ×1 at 0.5169 0.6065 0.7276; neighbours 1 C at 1.26 Å, 1 Ni at 1.99 Å, 1 Li at 2.20 Å
O ×1 at 0.1319 0.0762 0.7918; neighbours 1 C at 1.27 Å, 1 Li at 1.87 Å, 1 Ni at 2.06 Å
O ×1 at 0.1409 0.5513 0.6830; neighbours 1 C at 1.27 Å
O ×1 at 0.9700 0.1767 0.5538; neighbours 1 C at 1.28 Å, 1 Li at 1.94 Å, 1 Ni at 1.97 Å
O ×1 at 0.6860 0.8354 0.4522; neighbours 1 C at 1.28 Å, 1 Li at 1.93 Å, 1 Ni at 2.00 Å
O ×1 at 0.0063 0.8868 0.2294; neighbours 1 C at 1.29 Å, 2 Li at 1.91–2.21 Å, 1 Ni at 2.11 Å
O ×1 at 0.9691 0.3836 0.2466; neighbours 1 C at 1.31 Å, 2 Li at 1.97–2.10 Å, 1 Ni at 2.07 Å
O ×1 at 0.5057 0.4743 0.3460; neighbours 1 C at 1.28 Å, 1 Ni at 2.01 Å, 1 Li at 2.22 Å
O ×1 at 0.5755 0.9464 0.2010; neighbours 1 C at 1.28 Å, 1 Li at 1.91 Å, 1 Ni at 2.07 Å
O ×1 at 0.6914 0.3482 0.0787; neighbours 1 C at 1.27 Å, 1 Li at 2.03 Å, 1 Ni at 2.03 Å
Volume 233.8 Å³ per formula unit, formation energy -771 kcal/mol

Li2NiC2O6
Space group P2_1/c (No. 14), 44 atoms in the conventional cell
Cell: a = 7.531 Å, b = 9.445 Å, c = 8.854 Å, β = 125.11 °
Li ×4 at 0.3632 0.3790 0.5170; neighbours 4 O at 1.84–2.02 Å
Li ×4 at 0.8499 0.3142 0.6249; neighbours 4 O at 1.95–2.09 Å
Ni ×4 at 0.5306 0.8788 0.5764; neighbours 5 O at 1.97–2.03 Å
C ×4 at 0.4787 0.1162 0.7545; neighbours 3 O at 1.27–1.30 Å
C ×4 at 0.9223 0.0134 0.7346; neighbours 3 O at 1.26–1.29 Å
O ×4 at 0.4771 0.6767 0.5957; neighbours 1 C at 1.30 Å, 1 Ni at 1.98 Å, 2 Li at 2.02–2.09 Å
O ×4 at 0.5006 0.9822 0.7575; neighbours 1 C at 1.27 Å, 1 Li at 1.91 Å, 1 Ni at 2.00 Å
O ×4 at 0.4205 0.1902 0.6136; neighbours 1 C at 1.27 Å, 1 Li at 1.92 Å, 1 Ni at 2.03 Å
'''

Result:
Volume 108.4 Å³ per formula unit, formation energy -341 kcal/mol
Volume 233.8 Å³ per formula unit, formation energy -771 kcal/mol